
Interactions with others can sometimes create the awareness that some people experience so much pain from significant people in their lives that compassion doesn’t seem possible.  The hurt is so profound!  Not too long ago an occurrence brought me to an intense experience.

Tears were flowing!  Words seem to be saying, “compassion is impossible for me” referring to a significant person in her life’s experience.  Consoling wasn’t possible.  Time’s passage, also time’s reflecting on its impact, didn’t seem an option for altering its Influence.  Saddened by her tears, I offered some thoughts regarding moving forward with what I felt was self-compassion.  Suddenly, I was saddened because somehow I didn’t realize that words were empty, comfort was the need of the moment.  Then, who really understands the need of each moment of sorrow?  Yet, I think I learned something about myself for future moments of encounter with my sisters and brothers overwhelmed with suffering.  Surely there will always be surprises as I sense the frailty of my human nature.

My reflections also brought me to our whole universe daily penetrated with words and actions filling all of creation with pain.  There is a desire, a call to embrace not only one person with compassion, but the whole world.  An enormous mission held by countless people worldwide.  Celebrating the Tenth Anniversary of the Charter for Compassion is a consolation that love and compassion are universal.  But then we have the daily reminders of a world encompassed by global pain.

The article is interrupted here by calculated results:
<<<
# Relaxed crystal structures (computed, from a machine-learned potential, ±0.03 eV/atom)

### Li4Cu2CrFe3P6O24
Space group P1 (No. 1), 40 atoms in the conventional cell
Cell: a = 8.475 Å, b = 8.509 Å, c = 8.510 Å, α = 60.41 °, β = 60.35 °, γ = 89.64 °
Li ×1 at 0.7220 0.8619 0.5188; neighbours 5 O at 2.00–2.34 Å
Li ×1 at 0.2670 0.1093 0.4901; neighbours 5 O at 2.02–2.26 Å
Li ×1 at 0.0983 0.7896 0.1216; neighbours 4 O at 1.99–2.39 Å
Li ×1 at 0.4398 0.4388 0.8649; neighbours 4 O at 1.94–2.19 Å
Cr ×1 at 0.4381 0.1286 0.7069; neighbours 6 O at 1.93–2.02 Å
Fe ×1 at 0.5645 0.8525 0.2834; neighbours 6 O at 1.94–2.10 Å
Fe ×1 at 0.9272 0.6293 0.7110; neighbours 6 O at 1.93–2.06 Å
Fe ×1 at 0.0664 0.3475 0.2881; neighbours 6 O at 1.89–2.10 Å
Cu ×1 at 0.9895 0.1468 0.9580; neighbours 2 O at 1.89 Å
Cu ×1 at 0.5273 0.5672 0.0861; neighbours 3 O at 1.93–2.30 Å
P ×1 at 0.7278 0.2544 0.2170; neighbours 4 O at 1.51–1.57 Å
P ×1 at 0.7649 0.9695 0.7726; neighbours 4 O at 1.51–1.55 Å
P ×1 at 0.7530 0.5423 0.4864; neighbours 4 O at 1.53–1.55 Å
P ×1 at 0.2433 0.4414 0.5131; neighbours 4 O at 1.50–1.57 Å
P ×1 at 0.2356 0.0172 0.2200; neighbours 4 O at 1.53 Å
P ×1 at 0.2668 0.7333 0.7825; neighbours 4 O at 1.51–1.55 Å
O ×1 at 0.1081 0.6792 0.7677; neighbours 1 P at 1.51 Å, 1 Fe at 1.93 Å
O ×1 at 0.0524 0.4668 0.6282; neighbours 1 P at 1.50 Å, 1 Fe at 1.93 Å
O ×1 at 0.7512 0.0703 0.2192; neighbours 1 P at 1.57 Å, 1 Cu at 1.89 Å, 1 Fe at 2.10 Å, 1 Li at 2.15 Å
O ×1 at 0.0370 0.8690 0.4089; neighbours 1 P at 1.53 Å, 1 Fe at 2.03 Å, 1 Li at 2.34 Å
O ×1 at 0.5289 0.2060 0.4130; neighbours 1 P at 1.53 Å, 1 Cr at 1.94 Å, 1 Li at 2.02 Å
O ×1 at 0.7387 0.4021 0.0125; neighbours 1 P at 1.52 Å, 1 Fe at 1.99 Å, 1 Cu at 2.30 Å
O ×1 at 0.6959 0.9805 0.9675; neighbours 1 P at 1.51 Å, 1 Fe at 1.95 Å
O ×1 at 0.7676 0.7649 0.8370; neighbours 1 P at 1.55 Å, 1 Cu at 1.93 Å, 1 Fe at 2.02 Å
O ×1 at 0.4120 0.6124 0.3864; neighbours 1 P at 1.51 Å, 1 Fe at 1.94 Å
O ×1 at 0.7272 0.5832 0.6549; neighbours 1 P at 1.55 Å, 2 Li at 2.05–2.07 Å, 1 Fe at 2.06 Å
O ×1 at 0.2402 0.2574 0.6981; neighbours 1 P at 1.57 Å, 1 Cu at 1.90 Å, 1 Cr at 2.01 Å
O ×1 at 0.3705 0.9871 0.2960; neighbours 1 P at 1.53 Å, 1 Fe at 1.99 Å, 1 Li at 2.20 Å
O ×1 at 0.6315 0.0043 0.6934; neighbours 1 P at 1.54 Å, 1 Cr at 1.93 Å, 1 Li at 2.21 Å
O ×1 at 0.7600 0.7230 0.3011; neighbours 1 P at 1.54 Å, 1 Fe at 2.01 Å, 1 Li at 2.39 Å
O ×1 at 0.2689 0.3999 0.3441; neighbours 1 P at 1.56 Å, 1 Cu at 1.96 Å, 1 Fe at 2.10 Å, 1 Li at 2.15 Å
O ×1 at 0.5814 0.3663 0.6249; neighbours 1 P at 1.53 Å, 1 Cr at 1.96 Å, 1 Li at 2.19 Å
O ×1 at 0.2289 0.2210 0.1458; neighbours 1 P at 1.54 Å, 1 Li at 1.94 Å, 1 Fe at 2.03 Å
O ×1 at 0.3005 0.9960 0.0298; neighbours 1 P at 1.54 Å, 1 Cr at 1.99 Å, 1 Li at 2.00 Å
O ×1 at 0.2560 0.5756 0.9858; neighbours 1 P at 1.53 Å, 1 Fe at 2.00 Å, 1 Li at 2.10 Å
O ×1 at 0.4636 0.7733 0.5897; neighbours 1 P at 1.53 Å, 1 Li at 2.00 Å, 1 Fe at 2.01 Å
O ×1 at 0.9667 0.1096 0.5811; neighbours 1 P at 1.53 Å, 1 Fe at 2.00 Å, 1 Li at 2.26 Å
O ×1 at 0.2499 0.9094 0.7943; neighbours 1 P at 1.55 Å, 1 Cr at 2.02 Å, 2 Li at 2.03–2.21 Å
O ×1 at 0.9479 0.5179 0.3697; neighbours 1 P at 1.53 Å, 1 Fe at 1.97 Å, 1 Li at 1.99 Å
O ×1 at 0.8834 0.3181 0.2305; neighbours 1 P at 1.51 Å, 1 Fe at 1.89 Å
Volume 440.1 Å³ per formula unit, formation energy −2.274 eV/atom

### CuNiCr8Fe2S16
Space group R3m (No. 160), 84 atoms in the conventional cell
Cell: a = 6.993 Å, c = 34.238 Å
>>>
-- end --

At some point, I heard the words of Joanna Macy: “The heart that breaks open can contain the whole universe.”  The heart is present to me in several images, sizes and colors which daily remind me of the pain of Creation.  What could containing the whole universe possibly mean for me, for all of us?  We are presently in Week Three of the ecumenical Season of Creation (September 1 – October 4) which calls us to dwell as sisters and brothers in a common home with a web of life made up of millions of species.  This can give us a sense of the universe, but there is so much more, known and unknown.

We are sisters and brothers entrusted with Creation – all of it!  Do we have the courage to break open our hearts to contain the whole universe?  Its mystery is overwhelming!  We are the ones responsible to fill the world with love and compassion, one moment at a time, one person at a time, and on and on we live with each challenge, with each call.  Remember, the world is depending on you and me.

On November 12, 2019 the Charter for Compassion will celebrate its tenth anniversary.

Join us, the World needs your Love, Compassion and Wisdom.
